#Liten: A deduplication command line tool and library
A deduplication command line tool and library. A relatively efficient algorithm based on searching like sized files, and then performing a full md5 checksum, is used to determine duplicate files/file objects. Files can be deleted upon discovery, and pattern matching can be used to limit search results. Finally, configuration file use is supported, and there is a developing API that lends itself to customization via an ActionsMixin class.
###Example CLI Usage:
#####Search by size using --size or -s option:
liten.py -s 1 /mnt/raid is equal to liten.py -s 1MB /mnt/raid
[calculated results, not part of this article]
____________
# Relaxed crystal structure (computed, ±0.03 eV/atom)

### Li6Cr3VP6O24
Space group P1 (No. 1), 40 atoms in the conventional cell
Cell: a = 8.191 Å, b = 8.210 Å, c = 8.835 Å, α = 62.41 °, β = 62.66 °, γ = 60.38 °
Li ×1 at 0.0724 0.7427 0.8664; neighbours 4 O at 1.93–2.06 Å
Li ×1 at 0.3166 0.0818 0.8627; neighbours 4 O at 1.90–2.05 Å
Li ×1 at 0.7397 0.4461 0.6420; neighbours 4 O at 1.96–2.33 Å
Li ×1 at 0.6612 0.9410 0.1376; neighbours 4 O at 1.90–2.07 Å
Li ×1 at 0.9066 0.2797 0.1317; neighbours 4 O at 1.91–2.05 Å
Li ×1 at 0.2398 0.5742 0.3634; neighbours 4 O at 1.95–2.32 Å
V ×1 at 0.8425 0.8673 0.4313; neighbours 6 O at 1.90–2.04 Å
Cr ×1 at 0.1363 0.1573 0.5676; neighbours 6 O at 1.92–2.01 Å
Cr ×1 at 0.3380 0.3557 0.9577; neighbours 6 O at 1.94–2.01 Å
Cr ×1 at 0.6387 0.6664 0.0428; neighbours 6 O at 1.96–2.01 Å
P ×1 at 0.4531 0.7574 0.7486; neighbours 4 O at 1.52–1.54 Å
P ×1 at 0.7373 0.0489 0.7520; neighbours 4 O at 1.51–1.56 Å
P ×1 at 0.0303 0.4677 0.7551; neighbours 4 O at 1.51–1.54 Å
P ×1 at 0.9476 0.5516 0.2464; neighbours 4 O at 1.52–1.54 Å
P ×1 at 0.2414 0.9734 0.2484; neighbours 4 O at 1.50–1.57 Å
P ×1 at 0.5228 0.2679 0.2496; neighbours 4 O at 1.52–1.54 Å
O ×1 at 0.5029 0.2138 0.1150; neighbours 1 P at 1.54 Å, 1 Li at 1.92 Å, 1 Cr at 1.94 Å
O ×1 at 0.1442 0.5379 0.0960; neighbours 1 P at 1.54 Å, 1 Cr at 1.95 Å, 1 Li at 2.06 Å
O ×1 at 0.2456 0.8910 0.7311; neighbours 1 P at 1.53 Å, 1 Li at 1.93 Å, 1 Cr at 2.00 Å
O ×1 at 0.1958 0.1652 0.0888; neighbours 1 P at 1.57 Å, 2 Li at 1.99–2.05 Å, 1 Cr at 2.01 Å
O ×1 at 0.4799 0.5401 0.8094; neighbours 1 P at 1.53 Å, 1 Li at 1.96 Å, 1 Cr at 1.97 Å
O ×1 at 0.6111 0.7877 0.5700; neighbours 1 P at 1.52 Å, 1 V at 1.97 Å, 1 Li at 2.33 Å
O ×1 at 0.8658 0.1549 0.7183; neighbours 1 P at 1.53 Å, 1 Li at 1.99 Å, 1 Cr at 2.00 Å
O ×1 at 0.5204 0.1786 0.8068; neighbours 1 P at 1.53 Å, 1 Li at 1.96 Å, 1 Cr at 1.99 Å
O ×1 at 0.1656 0.5050 0.8012; neighbours 1 P at 1.53 Å, 1 Li at 1.97 Å, 1 Cr at 1.98 Å
O ×1 at 0.9757 0.4083 0.4272; neighbours 1 P at 1.52 Å, 1 Cr at 1.99 Å, 1 Li at 2.00 Å
O ×1 at 0.8565 0.7619 0.2565; neighbours 1 P at 1.53 Å, 1 Li at 1.90 Å, 1 V at 2.03 Å
O ×1 at 0.1901 0.0227 0.4119; neighbours 1 P at 1.50 Å, 1 Cr at 1.92 Å
O ×1 at 0.7839 0.0005 0.5884; neighbours 1 P at 1.51 Å, 1 V at 1.90 Å
O ×1 at 0.1205 0.2576 0.7448; neighbours 1 P at 1.53 Å, 1 Li at 1.90 Å, 1 Cr at 2.01 Å
O ×1 at 0.0049 0.6109 0.5747; neighbours 1 P at 1.51 Å, 1 Li at 1.98 Å, 1 V at 2.03 Å
O ×1 at 0.8115 0.5141 0.2016; neighbours 1 P at 1.53 Å, 1 Li at 1.97 Å, 1 Cr at 2.00 Å
O ×1 at 0.4588 0.8439 0.1934; neighbours 1 P at 1.53 Å, 1 Li at 1.95 Å, 1 Cr at 1.98 Å
O ×1 at 0.1148 0.8658 0.2799; neighbours 1 P at 1.53 Å, 1 Li at 1.99 Å, 1 V at 2.00 Å
O ×1 at 0.3659 0.2353 0.4293; neighbours 1 P at 1.52 Å, 1 Cr at 1.95 Å, 1 Li at 2.32 Å
O ×1 at 0.4923 0.4864 0.1895; neighbours 1 P at 1.54 Å, 1 Li at 1.95 Å, 1 Cr at 1.96 Å
O ×1 at 0.7830 0.8563 0.9105; neighbours 1 P at 1.56 Å, 2 Li at 1.99–2.07 Å, 1 Cr at 2.01 Å
O ×1 at 0.7309 0.1385 0.2640; neighbours 1 P at 1.53 Å, 1 Li at 1.91 Å, 1 V at 2.04 Å
O ×1 at 0.8324 0.4834 0.9045; neighbours 1 P at 1.54 Å, 1 Cr at 1.96 Å, 1 Li at 2.05 Å
O ×1 at 0.4739 0.8100 0.8837; neighbours 1 P at 1.54 Å, 1 Li at 1.92 Å, 1 Cr at 1.96 Å
Volume 436.8 Å³ per formula unit, formation energy -2.594 eV/atom

* * *

# Relaxed crystal structure (±3 kJ/mol per atom)

Li2CrV2P3O12
Space group C2 (No. 5), 80 atoms in the conventional cell
Cell: a = 14.568 Å, b = 8.759 Å, c = 8.391 Å, β = 122.39 °
____________
liten.py -s 1bytes /mnt/raid
liten.py -s 1KB /mnt/raid
liten.py -s 1MB /mnt/raid
liten.py -s 1GB /mnt/raid
liten.py c:\in d:\ is equal to liten.py -s 1MB c:\in d:\
####Report Location:
#####Generate custom report path using -r or --report=/tmp/report.txt::
./liten.py --report=/tmp/test.txt /Users/ngift/Documents
#####By default a report will be created in CWD, called LitenDuplicateReport.csv
####Config File:
#####You can use a config file in the following format::
#####You can call the config file anything and place it anywhere. #####Here is an example usage::
./liten.py --config=myconfig.ini
All stdout can be suppressed by using --quiet or -q.
By using --delete the duplicate files will be automatically deleted. The API has support for an interactive mode and a dry-run mode, they have not been implemented in the CLI as of yet.
#####Example Library/API Usage:
>>> Liten = Liten(spath='testData')
>>> dupeFileOne = 'testData/testDocOne.txt'
>>> checksumOne = Liten.createChecksum(dupeFileOne)
>>> dupeFileTwo = 'testData/testDocTwo.txt'
>>> checksumTwo = Liten.createChecksum(dupeFileTwo)
>>> nonDupeFile = 'testData/testDocThree_wrong_match.txt'
>>> checksumThree = Liten.createChecksum(nonDupeFile)
>>> checksumOne == checksumTwo
>>> checksumOne == checksumThree
There is also the concept of an Action, which can be implemented later, that will allow customizable actions to occur upon an a condition that gets defined as you walk down a tree of files.
- make all
- Run test_create_file.py then delete those test files using liten:: python liten.py --delete /tmp
###Display Options:
#####stdout will show you duplicate file paths and sizes such as::
Printing dups over 1 MB using md5 checksum: [SIZE] [ORIG] [DUP]
7 MB Orig: /Users/ngift/Downloads/bzr-0-2.17.tar
Dupe: /Users/ngift/Downloads/bzr-0-4.17.tar
#####A report named LitenDuplicateReport.csv will be created in your current working directory::
Duplicate Version, Path, Size, ModDate
Original, /Users/ngift/Downloads/bzr-0-2.17.tar, 7 MB, 07/10/2007 01:43:12 AM
Duplicate, /Users/ngift/Downloads/bzr-0-3.17.tar, 7 MB, 07/10/2007 01:43:27 AM
####Debug Mode Environmental Variables:
- To enable print statement debugging set LITEN_DEBUG to 1
- To enable pdb break point debugging set LITEN_DEBUG to 2
- LITEN_DEBUG_MODE = int(os.environ.get('LITEN_DEBUG', 0))
- Note: When DEBUG MODE is enabled, a message will appear to standard out